Sep 19, 2024  
Graduate School Course Catalog 2024-2025 
Graduate School Course Catalog 2024-2025

=====
Effects of one substituent, computed (isolated molecules, 298.15 K, machine-learned potential, ±2 kJ/mol)

**Bond dissociation enthalpy**

{"substituent": "amino", "molecule": "COC(=O)CC(C)(C)N", "product": "[CH2]C(C)(N)CC(=O)OC + [H]", "bond_dissociation_enthalpy_kj_per_mol": 426}
{"substituent": "hydroxymethyl", "molecule": "COC(=O)CC(C)(C)CO", "product": "[CH2]C(C)(CO)CC(=O)OC + [H]", "bond_dissociation_enthalpy_kj_per_mol": 430}
{"substituent": "hydroxy", "molecule": "COC(=O)CC(C)(C)O", "product": "[CH2]C(C)(O)CC(=O)OC + [H]", "bond_dissociation_enthalpy_kj_per_mol": 431}
{"substituent": "nitro", "molecule": "COC(=O)CC(C)(C)[N+](=O)[O-]", "product": "[CH2]C(C)(CC(=O)OC)[N+](=O)[O-] + [H]", "bond_dissociation_enthalpy_kj_per_mol": 431}
{"substituent": "ethynyl", "molecule": "C#CC(C)(C)CC(=O)OC", "product": "C#CC([CH2])(C)CC(=O)OC + [H]", "bond_dissociation_enthalpy_kj_per_mol": 431}

{"substituent": "bromo", "molecule": "O=C(OCBr)OCOc1ccccc1", "product": "[O]C(=O)OCOc1ccccc1 + [CH2]Br", "bond_dissociation_enthalpy_kj_per_mol": 365}
{"substituent": "amino", "molecule": "NCOC(=O)OCOc1ccccc1", "product": "[CH2]N + [O]C(=O)OCOc1ccccc1", "bond_dissociation_enthalpy_kj_per_mol": 371}
{"substituent": "carboxymethyl", "molecule": "O=C(O)CCOC(=O)OCOc1ccccc1", "product": "[CH2]CC(=O)O + [O]C(=O)OCOc1ccccc1", "bond_dissociation_enthalpy_kj_per_mol": 377}
{"substituent": "isopropyl", "molecule": "CC(C)COC(=O)OCOc1ccccc1", "product": "[CH2]C(C)C + [O]C(=O)OCOc1ccccc1", "bond_dissociation_enthalpy_kj_per_mol": 383}
{"substituent": "tert-butyl", "molecule": "CC(C)(C)COC(=O)OCOc1ccccc1", "product": "[CH2]C(C)(C)C + [O]C(=O)OCOc1ccccc1", "bond_dissociation_enthalpy_kj_per_mol": 385}

**Deprotonation enthalpy**

{"substituent": "formyl", "molecule": "CN(CF)C(=O)CC=O", "product": "CN(CF)C(=O)[CH-]C=O", "deprotonation_enthalpy_kj_per_mol": 1416}
{"substituent": "methylsulfonyl", "molecule": "CN(CF)C(=O)CS(C)(=O)=O", "product": "CN(CF)C(=O)[CH-]S(C)(=O)=O", "deprotonation_enthalpy_kj_per_mol": 1427}
{"substituent": "carbamoyl", "molecule": "CN(CF)C(=O)CC(N)=O", "product": "CN(CF)C(=O)[CH-]C(N)=O", "deprotonation_enthalpy_kj_per_mol": 1439}
{"substituent": "phenyl", "molecule": "CN(CF)C(=O)Cc1ccccc1", "product": "CN(CF)C(=O)[CH-]c1ccccc1", "deprotonation_enthalpy_kj_per_mol": 1478}
{"substituent": "mercapto", "molecule": "CN(CF)C(=O)CS", "product": "CN(CF)C(=O)[CH-]S", "deprotonation_enthalpy_kj_per_mol": 1501}

-----

**Geometry of CC(=O)[C@@H]1NCC[C@H]1N(CNN)c1ccco1, C11H18N4O2 (computed, isolated molecules, Å, at the energy minimum)**

Rotational constants (GHz): 0.556, 0.468, 0.291

35
CC(=O)[C@@H]1NCC[C@H]1N(CNN)c1ccco1 C11H18N4O2
H -3.4276 0.8959 2.4618
H -1.1861 1.9349 -2.4497
O 1.0574 -2.1539 2.7387
H 2.7558 1.0413 1.2329
C -3.0548 0.7436 1.4671
H 0.2567 3.2512 -1.3562
C -1.4175 0.6198 0.0122
H -1.0564 -3.3629 0.9909
H 2.7766 -1.7935 1.3876
N 0.6234 2.8038 -2.1896
H -2.6495 0.0937 -1.7187
C 0.8940 0.1863 0.5626
H 0.5235 -1.7388 -0.4018
N 2.4510 -1.6940 0.4313
H 2.3214 1.5246 -0.4075
H -0.4543 -0.2912 -2.1778
C -1.0221 -2.4715 1.6203
H -4.6766 0.2739 0.1095
H -1.4095 -2.7088 2.6062
H 0.5794 0.4849 1.5590
H 1.1810 0.3478 -1.9458
H 3.0127 -0.6372 -1.2804
C 1.0339 -1.3832 0.4981
O -1.6970 0.8753 1.3156
C 0.1265 0.5540 -1.7958
C -2.5641 0.3437 -0.6769
C 3.0909 -0.5380 -0.1956
C -3.6275 0.4330 0.2847
H 4.1492 -0.5138 0.0540
H 0.6199 3.4752 -2.9434
N -0.0957 0.7402 -0.3624
H -1.6398 -1.7148 1.1368
C 0.4077 -2.0252 1.7228
C 2.3234 0.6933 0.2959
=====

FEM Dietetics Certificate Program for the Future Education Model Graduate Program (GP)

I. Admission Requirements

The FEM Dietetics Certificate path is a one-year full-time certificate program for students who have a master’s degree and have met year one GP ACEND course competencies. Students must contact the GP Director for assessment of prior learning/experience to determine eligibility prior to applying. Students must use the Dietetics Inclusive Centralized Application Service (DICAS) to apply for the FEM Dietetics Certificate using the same application as the Future Education Model Graduate Program (GP). Applications are typically due the first week of January for first-round admission. Please verify the actual due date on DICAS. If spots remain, we will continue to take applications in DICAS on with rolling admission through April. Admission requirements include the following:

1. Students must have a bachelor’s degree with a minimum cumulative grade point average of 3.0.

2. Students must submit transcripts that show they have completed the following courses at undergraduate or above level with a grade of C or above:

A. Biology

B. Chemistry I/II

C. Organic Chemistry - 1 Semester

D. Anatomy & Physiology

E. Human Nutrition

F. Food Science (with lab preferred)

G. Sanitation & Safety course or ServSafe certification

3. Applications should provide the following information:

A. A Minimum of two letters of recommendation, preferably from current or former nutrition faculty. Please ask recommenders to evaluate your ability to handle graduate nutrition work and potential success as a Registered Dietitian.

B. Personal statement that discusses in detail why you want to pursue an MS degree in Nutritional Sciences and why you want to be a Registered Dietitian.

C. Resume that includes education, honors/awards, leadership, nutrition specific work or volunteer experience, general work experience, and community service.

4. Students must complete a face-to-face, telephone or video interview as requested.

5. If accepted, students will be required to submit a Program Deposit Fee of $500. The check should be made payable to NCCU-DIP.

6. If accepted, students may request an assessment of prior learning by May 1st prior to entering the program. Students are required to provide evidence of meeting competencies to a program review committee. Evidence of competence may include:

A. Transcripts from accredited universities

B. Course assignments or projects

C. Work experience (i.e. employer reference, resume, etc.)

II. Program Requirements

FEM Dietetics Certificate Program Requirements - 15 hours*

-- simulation data --
# Geometry and vibrations of CCC(C)(C)[C@H]1[C@H](CCO)C[C@H](O)[C@H]1S(C)(=O)=O, C13H26O4S (computed, gas phase, Å, at the energy minimum)

Harmonic vibrations (cm^-1): 39, 72, 74, 98, 131, 153, 169, 174, 178, 191, 215, 218, 230, 236, 255, 269, 277, 310, 320, 330, 335, 348, 356, 361, 376, 391, 428, 455, 462, 506, 530, 544, 568, 579, 649, 704, 765, 781, 784, 804, 812, 846, 885, 898, 935, 953, 960, 965, 975, 980, 1011, 1023, 1029, 1043, 1054, 1065, 1078, 1086, 1115, 1129, 1144, 1167, 1178, 1195, 1216, 1220, 1240, 1249, 1262, 1274, 1302, 1307, 1325, 1332, 1342, 1347, 1354, 1357, 1368, 1379, 1388, 1390, 1407, 1409, 1420, 1430, 1459, 1462, 1468, 1483, 1487, 1493, 1497, 1500, 1504, 1508, 1515, 1521, 1531, 1537, 3024, 3026, 3030, 3033, 3034, 3038, 3042, 3064, 3073, 3083, 3086, 3089, 3091, 3092, 3097, 3100, 3100, 3104, 3124, 3138, 3146, 3162, 3165, 3187, 3686, 3844
Zero-point energy: 244.6 kcal/mol
Entropy at 298.15 K (vibrations below 60 cm^-1 counted as 60): 585.4 J/(mol K)
Rotational constants (GHz): 0.514, 0.348, 0.264

44
CCC(C)(C)[C@H]1[C@H](CCO)C[C@H](O)[C@H]1S(C)(=O)=O
C 1.6991 2.1288 -1.8516
C 0.3999 2.3416 -1.0792
C -0.5723 1.1407 -1.0264
C -0.7394 0.6275 -2.4609
C -1.9108 1.6742 -0.5138
C 0.0049 0.0211 -0.1201
C -0.0614 0.1863 1.4236
C 0.8840 1.2033 2.0752
C 2.3302 1.2092 1.6224
O 2.9048 -0.0965 1.7757
C 0.1430 -1.2438 1.9925
C 0.3301 -2.1652 0.7915
O 1.6856 -2.2947 0.4038
C -0.4449 -1.4517 -0.3381
S -2.2011 -1.8268 -0.2201
C -2.2531 -3.5986 -0.2770
O -2.7017 -1.4109 1.0616
O -2.8787 -1.3822 -1.4064
H 1.5135 2.0410 -2.9203
H 2.2298 1.2273 -1.5424
H 2.3718 2.9736 -1.7033
H -0.1429 3.1648 -1.5514
H 0.6195 2.6797 -0.0667
H -1.5668 -0.0704 -2.5405
H 0.1675 0.1351 -2.8162
H -0.9402 1.4697 -3.1264
H -1.7870 2.2039 0.4324
H -2.6487 0.8886 -0.3723
H -2.3161 2.3835 -1.2372
H 1.0633 -0.0586 -0.3909
H -1.0746 0.4914 1.6819
H 0.5078 2.2174 1.9267
H 0.8590 1.0286 3.1533
H 2.8864 1.9245 2.2318
H 2.4097 1.5197 0.5808
H 3.8462 -0.0297 1.6048
H 1.0050 -1.3136 2.6521
H -0.7391 -1.5446 2.5521
H -0.0335 -3.1731 0.9793
H 2.1820 -1.5837 0.8317
H -0.1513 -1.8326 -1.3166
H -1.9125 -4.0245 0.6600
H -1.6626 -3.9534 -1.1179
H -3.3043 -3.8269 -0.4374
The page goes on here.

III. Exit Requirements

1. Cumulative grade point average of 3.0 or higher.

2. Conferred master’s degree from prior university.

3. Completion of 15 hours of community service.

4. Attendance at 3 professional meetings.

5. Successful completion of minimum of 1075 hours supervised experiential learning.

6. All SEL end-of-rotation evaluations by site preceptors must show completion of all competencies at the designated level (know, shows, does) or have an alternate assignment at the designate level (knows, shows, does) that is approved by the GP director.

7. Successful completion of a Dietetics Comprehensive Examination with a score of 85% or above.